PRIVACY LABEL — Part III: The Art of Visual Simplicity

Part III of a blog series about privacy, and how we can raise awareness through a universal privacy label.

(a data listing from elsewhere)
# Relaxed crystal structures (computed, from a machine-learned potential, ±0.03 eV per atom)

### NaMnCPO7
Space group P2_1/c (No. 14), 44 atoms in the conventional cell
Cell: a = 10.198 Å, b = 6.072 Å, c = 10.095 Å, β = 117.80 °
Na ×4 at 0.2264 0.0809 0.7690
Mn ×4 at 0.3451 0.7565 0.0379
P ×4 at 0.4370 0.2480 0.1113
C ×4 at 0.0917 0.7377 0.9687
O ×4 at 0.0390 0.2673 0.0663
O ×4 at 0.1497 0.7581 0.8763
O ×4 at 0.2024 0.7222 0.1067
O ×4 at 0.3212 0.0643 0.0373
O ×4 at 0.3575 0.4520 0.0216
O ×4 at 0.4740 0.2294 0.7768
O ×4 at 0.4231 0.8031 0.9011
Volume 138.2 Å³ per formula unit, formation energy -22.18 eV per formula unit

---

### Na3Mn2C2P2O14
Space group P-1 (No. 2), 46 atoms in the conventional cell
Cell: a = 8.141 Å, b = 8.218 Å, c = 10.098 Å, α = 107.78 °, β = 107.17 °, γ = 103.57 °
Na ×2 at 0.7696 0.7673 0.7658
Na ×2 at 0.2884 0.2234 0.7590
Na ×2 at 0.0050 0.5151 0.7713
Mn ×2 at 0.8036 0.0617 0.6524
Mn ×2 at 0.3090 0.5582 0.6504
P ×2 at 0.0506 0.7961 0.5685
P ×2 at 0.5559 0.3197 0.5797
C ×2 at 0.9821 0.2215 0.9175
C ×2 at 0.4780 0.7458 0.9100
O ×2 at 0.9319 0.6949 0.9446
O ×2 at 0.4246 0.1649 0.9576
O ×2 at 0.3307 0.5954 0.8527
O ×2 at 0.8296 0.0798 0.8524
O ×2 at 0.0303 0.2647 0.8163
O ×2 at 0.5037 0.7775 0.7952
O ×2 at 0.1403 0.6814 0.6405
O ×2 at 0.9802 0.9005 0.6756
O ×2 at 0.6788 0.2549 0.6778
O ×2 at 0.4757 0.4326 0.6806
O ×2 at 0.5978 0.8310 0.5633
O ×2 at 0.6787 0.4563 0.5375
O ×2 at 0.1843 0.9279 0.5344
O ×2 at 0.1088 0.3362 0.5859
Volume 287.1 Å³ per formula unit, formation energy -48.40 eV per formula unit

---

### Na5Mn2C2P2O14
Space group P-1 (No. 2), 50 atoms in the conventional cell
Cell: a = 5.128 Å, b = 10.974 Å, c = 11.175 Å, α = 107.59 °, β = 90.09 °, γ = 90.11 °
Na ×2 at 0.7753 0.8947 0.1270
Na ×2 at 0.2492 0.6237 0.3720
Na ×2 at 0.2450 0.3637 0.1220
Na ×2 at 0.2437 0.8787 0.6301
Na ×2 at 0.7534 0.4058 0.3284
Mn ×2 at 0.2266 0.7010 0.0585
Mn ×2 at 0.7817 0.8057 0.4437
P ×2 at 0.2968 0.9131 0.3328
P ×2 at 0.6925 0.5796 0.1597
C ×2 at 0.7144 0.1637 0.0838
C ×2 at 0.7400 0.6546 0.5923
O ×2 at 0.1967 0.8559 0.1964
O ×2 at 0.5975 0.9051 0.3329
O ×2 at 0.8320 0.6534 0.0838
O ×2 at 0.1866 0.8340 0.4137
O ×2 at 0.3917 0.6000 0.1512
O ×2 at 0.7926 0.9487 0.6188
O ×2 at 0.7431 0.4341 0.1075
O ×2 at 0.7716 0.6182 0.2977
O ×2 at 0.5352 0.6940 0.5488
O ×2 at 0.5065 0.1925 0.0349
O ×2 at 0.9307 0.2037 0.0422
O ×2 at 0.9654 0.6794 0.5553
O ×2 at 0.2752 0.8912 0.8342
O ×2 at 0.2808 0.4105 0.3301
Volume 299.7 Å³ per formula unit, formation energy -56.13 eV per formula unit

---

### Na5Mn2C2P2O14
Space group P-1 (No. 2), 50 atoms in the conventional cell
Cell: a = 8.259 Å, b = 8.362 Å, c = 10.295 Å, α = 108.59 °, β = 107.49 °, γ = 103.34 °
Na ×2 at 0.8030 0.5491 0.0799
Na ×2 at 0.0083 0.0137 0.2325
Na ×2 at 0.4847 0.4707 0.2493
Na ×2 at 0.2497 0.7528 0.2559
Na ×2 at 0.7263 0.2276 0.2302
Mn ×2 at 0.6946 0.9429 0.3588
Mn ×2 at 0.1880 0.4445 0.3593
P ×2 at 0.9320 0.6897 0.4196
P ×2 at 0.4357 0.1806 0.4225
C ×2 at 0.5212 0.7653 0.0771
C ×2 at 0.0258 0.2850 0.0649
O ×2 at 0.0487 0.7857 0.0773
O ×2 at 0.5510 0.3079 0.0640
O ×2 at 0.1756 0.4248 0.1337
O ×2 at 0.6669 0.9129 0.1534
O ×2 at 0.4596 0.6987 0.1561
O ×2 at 0.9588 0.2277 0.1464
O ×2 at 0.0222 0.6029 0.3218
O ×2 at 0.8322 0.7866 0.3353
O ×2 at 0.5286 0.0729 0.3370
O ×2 at 0.3281 0.2546 0.3248
O ×2 at 0.9288 0.1759 0.4221
O ×2 at 0.2983 0.0439 0.4500
O ×2 at 0.7908 0.5415 0.4284
O ×2 at 0.4249 0.6725 0.4263
Back to the text.

Jeremy Raider
Sensor Lab
6 min readNov 7, 2018


Illustration by CLEVER°FRANKE

After establishing a concrete understanding of the current state of privacy, why it matters, and how we can rank it in our previous two posts, our next phase of research was sparked by another question: how can we translate our privacy ranking system into an informative, aesthetically pleasing visual?

This post explores an overview of existing visual communication systems and our insights into them.

Everyday we’re unconsciously exposed to an endless amount of visual stimulation: signs, stickers, and more. On the internet, we experience the same, only digitally through pop-ups, advertisements, etc.

Examples of visual stimulation on the streets of Utrecht, Netherlands.

Existing Visual Communication Systems.

Before designing a privacy awareness system of our own, we researched, organized, and analyzed existing visual communication systems to look closer at how and why they work. Below are a handful of some of the most noteworthy, powerful, and/or innovative solutions from our research:

Pasted in at this point: a table of results
____________
# Crystal structures of PbAl2Si2O8 (computed, machine-learned potential, ±7 meV/atom)

A) C2/c, 177.0 Å³ per formula unit, energy above the lowest 0 meV/atom; a = 13.213 Å, b = 13.065 Å, c = 8.339 Å, β = 100.4 °
   Al: 4 O at 1.72–1.77 Å
   Si: 4 O at 1.60–1.64 Å
   Pb: 7 O at 2.45–3.07 Å
   O: 1 Si at 1.60–1.64 Å, 1 Al at 1.72–1.77 Å, 0 to 2 Pb at 2.45–3.07 Å
B) C2/m, 177.4 Å³ per formula unit, energy above the lowest 2 meV/atom; a = 8.514 Å, b = 12.953 Å, c = 7.125 Å, β = 115.4 °
   Al: 4 O at 1.72–1.76 Å
   Si: 4 O at 1.60–1.64 Å
   Pb: 7 O at 2.51–3.03 Å
   O: 0 to 2 Si at 1.60–1.64 Å, 0 to 2 Al at 1.72–1.76 Å, 0 to 2 Pb at 2.51–3.03 Å

---

# Crystal structures of LiPb2Al2H4O4F6 (±12 kJ/mol)

1) P-1, 202.8 Å³ per formula unit, energy above the lowest 0.0 kJ/mol; a = 5.011 Å, b = 5.851 Å, c = 7.640 Å, α = 111.5 °, β = 99.9 °, γ = 94.5 °
   Li: 4 F at 1.98–2.08 Å, 2 O at 2.17 Å
   Al: 3 F at 1.79–1.82 Å, 3 O at 1.89–1.92 Å
   H: 1 O at 0.97 Å
   Pb: 2 O at 2.40–2.63 Å, 5 F at 2.61–2.91 Å
   O: 1 H at 0.97 Å, 1 to 2 Al at 1.89–1.92 Å, 0 to 1 Li at 2.17 Å, 0 to 2 Pb at 2.40–2.63 Å
   F: 1 Al at 1.79–1.82 Å, 1 to 2 Pb at 2.61–2.91 Å, 0 to 1 Li at 1.98–2.08 Å
2) P-1, 218.6 Å³ per formula unit, energy above the lowest 11.1 kJ/mol; a = 4.589 Å, b = 7.020 Å, c = 7.610 Å, α = 116.8 °, β = 91.9 °, γ = 90.1 °
   Li: 4 F at 1.82–2.06 Å
   Al: 3 F at 1.76–1.82 Å, 3 O at 1.89–1.92 Å
   H: 1 O at 0.97 Å
   Pb: 3 O at 2.31–2.72 Å, 2 F at 2.55–2.59 Å
   O: 1 H at 0.97 Å, 1 to 2 Al at 1.89–1.92 Å, 1 to 2 Pb at 2.31–2.72 Å
   F: 1 Al at 1.76–1.82 Å, 0 to 1 Li at 1.82–2.06 Å, 0 to 1 Pb at 2.55–2.59 Å
3) P1, 215.6 Å³ per formula unit, energy above the lowest 11.8 kJ/mol; a = 5.645 Å, b = 5.820 Å, c = 7.307 Å, α = 67.0 °, β = 85.3 °, γ = 77.5 °
   Li: 3 F at 1.87–1.93 Å, 2 O at 1.95–2.10 Å
   Al: 3 F at 1.77–1.85 Å, 3 O at 1.87–1.95 Å
   H: 1 O at 0.96 Å
   Pb: 1 to 2 O at 2.36–2.70 Å, 3 F at 2.44–2.89 Å
   O: 1 H at 0.96 Å, 1 to 2 Al at 1.87–1.95 Å, 0 to 1 Li at 1.95–2.10 Å, 0 to 2 Pb at 2.36–2.70 Å
   F: 1 Al at 1.77–1.85 Å, 0 to 1 Li at 1.87–1.93 Å, 1 Pb at 2.44–2.89 Å

---

# Crystal structures of Pb3As5S10 (±3 kcal/mol)

A) P2_1, 421.2 Å³ per formula unit, energy above the lowest 0.0 kcal/mol
   As: 2 to 3 S at 2.22–2.35 Å, 0 to 1 As at 2.53 Å
   Pb: 7 to 9 S at 2.70–3.56 Å
   S: 1 to 2 As at 2.22–2.35 Å, 1 to 4 Pb at 2.70–3.56 Å
B) P2_1, 442.1 Å³ per formula unit, energy above the lowest 26.8 kcal/mol
   As: 2 to 3 S at 2.19–2.34 Å, 0 to 1 As at 2.46 Å
   Pb: 5 to 9 S at 2.69–3.57 Å
   S: 1 to 2 As at 2.19–2.34 Å, 1 to 4 Pb at 2.69–3.57 Å, 0 to 1 S at 2.08 Å
C) P2_1, 450.0 Å³ per formula unit, energy above the lowest 37.0 kcal/mol
   As: 2 to 3 S at 2.22–2.34 Å, 0 to 1 As at 2.52–2.60 Å
   Pb: 5 to 7 S at 2.66–3.54 Å
   S: 0 to 2 As at 2.22–2.34 Å, 0 to 4 Pb at 2.66–3.54 Å, 0 to 1 S at 2.07 Å
D) P2_1, 420.1 Å³ per formula unit, energy above the lowest 31.7 kcal/mol
   As: 2 to 3 S at 2.13–2.57 Å
   Pb: 6 to 9 S at 2.73–3.55 Å
   S: 1 to 3 As at 2.13–2.57 Å, 0 to 4 Pb at 2.73–3.55 Å, 0 to 1 S at 2.07 Å

---

# Crystal structures of Pb9As4S15 (±18 kJ/mol)

1) R3m, 736.5 Å³ per formula unit, energy above the lowest 273.7 kJ/mol
   As: 3 S at 2.17–2.28 Å
   As: 3 S at 2.24 Å
   Pb: 6 S at 2.81–3.40 Å
   Pb: 6 S at 2.85–3.06 Å
   S: 1 As at 2.28 Å, 4 Pb at 2.81–3.40 Å
   S: 1 As at 2.24 Å, 3 Pb at 2.91–3.06 Å
   S: 1 As at 2.17 Å, 2 Pb at 3.00 Å
   S: 5 Pb at 2.82–3.15 Å
2) R3m, 696.9 Å³ per formula unit, energy above the lowest 0.0 kJ/mol
____________

  1. Creative Commons: One of the first systems we thought of for several reasons: This non-profit organization has produced several copyright licenses for content creators to easily share their work. Each license comes with a set of visual symbols backed by a one-page explanation of what the license and symbols mean. Creative Commons is successful as an online and offline visual system because it simplifies the complexity of copyright licenses for all to understand and use.
  2. Stock Tickers: Extremely simple and intuitive symbols which depict whether stocks are increasing or decreasing.
  3. Public Transportation Wayfinding: Airports, train stations, and other public transit spaces need to visually communicate where to locate certain platforms, restrooms, or other places to people who might not share a common language or culture.
  4. ATM Buttons: By using three simple colors like a traffic light, these buttons, often found on ATMs around the world, allow people who may not understand the local language to still navigate and use the machine.
  5. Laundry Care Symbols: These pictograms attached to clothing indicate the best way to clean them.
  6. Rank a Brand: “One of Europe’s largest brand-comparison sites on sustainability and corporate social responsibility.” It’s powered by a team of volunteers who research into brand sustainability and social responsibility.
  7. Emojis: Even though they’re extremely popular now, emojis were originally invented in Japan in 1999 as a simpler way to convey thoughts and feelings without having to type out full Japanese characters. Emojis were quickly copied to many mobile operating systems before spreading all over the world to become the cultural staple they are today.
  8. Drug Testing Kits: With drug related deaths and a flood of new “research chemicals” on the rise, companies like Bunk Police sell drug testing kits. Most of their kits contain a “liquid that changes colors when you combine it with a very small amount of your substance.” This allows anyone wanting to reduce harm to easily test their substance by matching their substance’s color change with their kit’s provided booklet.
  9. Uber Beacon: “A device that goes on a driver’s windshield and uses color-pairing technology to help drivers and riders more quickly connect at night, particularly at crowded venues. With this technology, riders can personalize their pickup by selecting from an endless number of colors for the Beacon to glow on their driver’s vehicle.”
  10. European Union Energy Label: “The label rates products from dark green (most efficient) to red (least efficient).”
Ten of the most noteworthy, powerful, and/or innovative visual communication systems from our findings.

Insights Gained From Existing Visual Communication Systems.

After evaluating these and additional examples, we uncovered that the real power in visually communicating any type of meaning comes down to a balance of applying or combining simple elements like typography, spacing, colors, and symbols.

Prior to creating our own visual communication system for privacy awareness, our last phase of research was seeing what products already existed within this realm. Researching online, we found many projects from the early 2000s up until this year.

An Overview of Existing Privacy Awareness Products.

Below are a handful of the most recent examples on the market from our research including icon schemes, short notice certifications, and browser extensions which all aim to simplify and better inform users about service’s privacy policies and/or terms of service:

Insights Gained From Existing Privacy Awareness Products.

Overall, from past to present, we noticed two consistent trends:

  1. The simpler the better: Just as shown in DuckDuckGo’s Privacy Extension (shown furthest right), each attempt has simplified understanding privacy policies, terms of service, and/or the personal implications of data privacy
  2. Avoid further complicating the problem: Many of the solutions provide users with a translation of privacy policies or terms of service but don’t empower users to act any more than without the solution

____________
Crystal structure (computed, from a machine-learned potential, ±0.07 eV/atom)

### MgAcZn2
Space group Fm-3m (No. 225), 16 atoms in the conventional cell
Cell: a = 7.245 Å
Ac ×4 at 0.0000 0.0000 0.0000; neighbours 8 Zn at 3.14 Å, 6 Mg at 3.62 Å, 12 Ac at 5.12 Å
Mg ×4 at 0.5000 0.0000 0.0000; neighbours 8 Zn at 3.14 Å, 6 Ac at 3.62 Å
Zn ×8 at 0.7500 0.2500 0.2500; neighbours 4 Ac at 3.14 Å, 4 Mg at 3.14 Å
Volume 95.1 Å³ per formula unit, formation energy -0.234 eV/atom
Same arrangement of atoms: TmNi2Sn

* * *

Relaxed crystal structures (computed, from a machine-learned potential, ±0.03 eV per atom)

CuCrTiS4
Space group Pnma (No. 62), 28 atoms in the conventional cell
Cell: a = 11.808 Å, b = 7.019 Å, c = 5.763 Å
Ti ×4 at 0.7487 0.2500 0.0392; neighbours 6 S at 2.37–2.59 Å
Cr ×4 at 0.0000 0.5000 0.5000; neighbours 6 S at 2.36–2.43 Å
Cu ×4 at 0.9027 0.7500 0.9070; neighbours 4 S at 2.21–2.34 Å
S ×8 at 0.8312 0.4881 0.7391; neighbours 1 Cu at 2.24 Å, 2 Ti at 2.37–2.59 Å, 1 Cr at 2.42 Å
S ×4 at 0.9176 0.2500 0.2633; neighbours 1 Cu at 2.34 Å, 1 Ti at 2.38 Å, 2 Cr at 2.43 Å
S ×4 at 0.9148 0.7500 0.2900; neighbours 1 Cu at 2.21 Å, 2 Cr at 2.36 Å, 1 Ti at 2.41 Å
Volume 119.4 Å³ per formula unit, formation energy -7.13 eV per formula unit

CuCrTiS4
Space group P1 (No. 1), 28 atoms in the conventional cell
Cell: a = 3.397 Å, b = 11.426 Å, c = 12.783 Å, α = 88.04 °, β = 89.05 °, γ = 83.73 °
Ti ×1 at 0.7864 0.1133 0.9377; neighbours 6 S at 2.36–2.45 Å
Ti ×1 at 0.0170 0.8173 0.6460; neighbours 5 S at 2.27–2.47 Å, 1 Cu at 2.73 Å
Ti ×1 at 0.7570 0.1570 0.3393; neighbours 6 S at 2.28–3.31 Å
Ti ×1 at 0.9260 0.6659 0.1484; neighbours 5 S at 2.30–2.51 Å
Cr ×1 at 0.3448 0.8961 0.0578; neighbours 6 S at 2.36–2.53 Å
Cr ×1 at 0.6083 0.5939 0.5652; neighbours 6 S at 2.36–2.48 Å
Cr ×1 at 0.1928 0.3721 0.4505; neighbours 6 S at 2.34–2.47 Å
Cr ×1 at 0.2122 0.3500 0.8091; neighbours 6 S at 2.33–2.65 Å
Cu ×1 at 0.7922 0.9320 0.4620; neighbours 4 S at 2.30–2.42 Å, 1 Ti at 2.73 Å
Cu ×1 at 0.2784 0.1644 0.6377; neighbours 5 S at 2.29–2.54 Å
Cu ×1 at 0.4472 0.6123 0.9771; neighbours 4 S at 2.26–2.40 Å
Cu ×1 at 0.9920 0.4410 0.0241; neighbours 4 S at 2.27–2.42 Å
S ×1 at 0.4851 0.9677 0.6230; neighbours 2 Cu at 2.29–2.32 Å, 2 Ti at 2.37–2.47 Å
S ×1 at 0.2843 0.0077 0.3544; neighbours 2 Cu at 2.30–2.36 Å, 2 Ti at 2.34–2.47 Å
S ×1 at 0.4545 0.5119 0.1404; neighbours 3 Cu at 2.35–2.42 Å, 2 Ti at 2.38–2.51 Å
S ×1 at 0.6628 0.4784 0.8577; neighbours 2 Cu at 2.26–2.42 Å, 2 Cr at 2.33 Å
S ×1 at 0.3269 0.9795 0.8847; neighbours 2 Ti at 2.36–2.42 Å, 1 Cr at 2.38 Å
S ×1 at 0.7959 0.0244 0.1127; neighbours 2 Cr at 2.36 Å, 2 Ti at 2.42–3.31 Å
S ×1 at 0.6508 0.5055 0.4008; neighbours 3 Cr at 2.34–2.36 Å
S ×1 at 0.1574 0.4584 0.6226; neighbours 4 Cr at 2.38–2.65 Å
S ×1 at 0.3712 0.7833 0.2217; neighbours 2 Ti at 2.35–2.39 Å, 1 Cr at 2.42 Å
S ×1 at 0.7676 0.2094 0.7631; neighbours 2 Cu at 2.37–2.43 Å, 2 Cr at 2.42 Å, 1 Ti at 2.45 Å
S ×1 at 0.5572 0.7038 0.7264; neighbours 2 Ti at 2.34–2.36 Å, 1 Cr at 2.44 Å
S ×1 at 0.2052 0.2878 0.2749; neighbours 2 Ti at 2.37–2.40 Å, 1 Cr at 2.47 Å
S ×1 at 0.9049 0.7575 0.9849; neighbours 1 Ti at 2.30 Å, 2 Cu at 2.34–2.40 Å, 2 Cr at 2.50–2.53 Å
S ×1 at 0.2251 0.2540 0.9835; neighbours 1 Cu at 2.27 Å, 2 Ti at 2.40–2.43 Å, 1 Cr at 2.45 Å
S ×1 at 0.0541 0.7283 0.4894; neighbours 1 Ti at 2.27 Å, 1 Cu at 2.42 Å, 2 Cr at 2.44–2.48 Å
S ×1 at 0.7428 0.2272 0.5047; neighbours 1 Ti at 2.28 Å, 2 Cu at 2.44–2.54 Å, 2 Cr at 2.45 Å
____________
The article goes on here.

While compiling this timeline, we stumbled upon two compilations and analyses of many already existing products: “Privacy Short Notice Design” by Travis Pinnick at TrustArc and “The Use of Privacy Icons and Standard Contract Terms for Generating Consumer Trust and Confidence in Digital Services” by the Centre for Copyright and New Business Models in the Creative Economy (CREATe).

These reports helped us to verify our observed trends about past products as well as gain new insights:

  1. The simpler the better: More people are able to grasp a complicated concept when it’s communicated as simply as possible;
  2. Avoid further complicating the problem: Many of the solutions don’t empower users anymore than without them;
  3. Provide a meaningful value: Labels like those for energy appliances have proven successful because when people shop for new appliances, the energy rating is one of the many other factors like price that influence their decision;
  4. If it works, it works: Laundry labels have proven successful because of clear industry and consumer incentives rather than legal compulsion.

With these four key takeaways in mind and the rest of our foundational research wrapped up, the next step was concepting and designing our own system. Reflecting back on all existing products we covered, they each addressed privacy online, but how could create a new product which included online concerns as well as offline?

Concerned about your privacy? Read more in our series exploring the current state of privacy in Part I, what privacy is, why it matters and how we rank it in Part II, and designing a universal privacy awareness label in Part IV.

The ‘Demystifying the Smart City’ research program is supported by the Creative Industries Fund NL.

